Thinning Arctic sea ice influences the atmosphere — with spinoff effects for Eurasia, study says

Multi-year ice in the Arctic has dramatically declined — and thinner young ice allows heat stored in the ocean below to escape, which in turn is likely to alter weather patterns.

By Yereth Rosen May 25, 2018
A photo taken during a NASA Operation IceBridge flight on Apr. 7, 2018 shows thin ice and small broken floes. Increasingly thinner Arctic sea ice can allow stored heat from the Arctic Ocean into the atmosphere, with potentially dramatic consequences for weather patterns, a new study found. (Jeremy Harbeck / NASA)

As Arctic sea ice thins as well as retreats, the world should expect weather patterns to change, a new study says.

Even if sea ice continues to exist, increasingly thinner ice will allow heat from the ocean to create “substantial warming” over the Arctic during winter, the researchers found. And through changes to atmospheric patterns, that could cause temperatures in Eurasia to drop by up to 1 degree Celsius, according to the study, which is published online in the journal Geophysical Research Letters.

“There’s a heat flux that comes from the ocean to the atmosphere,” said lead author Zack Labe, a University of California, Irvine scientist studying Arctic ice and its effects on weather. “When the ice is thinner, that heat flux can actually go through the ice.”

The Arctic pack, once dominated by freeze that lasted for several years, has been transformed in the past decades, information from the National Snow and Ice Data Center shows. In the 1980s, it was dominated by freeze that lasted for several years and was thick. At the nine-week point of 1984, 61 percent of the pack was multiyear ice and the remainder was ice that formed up in winter but melted out in the summer, according to the NSIDC.

Now, that ratio has flipped. Only 34 percent of the ice pack as of the 9th week of this year was more than a year old, and only 2 percent was very old ice, five or more years old, according to the NSIDC. In the 1980s, about 30 percent of the ice was five years old or older.

Loss of ice thickness, the newly published study shows, is yet another way that Arctic sea ice conditions affect the rest of the world. Already, there is much attention given to ice extent – the amount of area where ice covers at least 15 percent of the water’s surface – and the concentration of that ice coverage. Those measurements have been made since 1979 through satellite technology.

Tracking ice thickness and how it has changed has not been as easy, Labe said. Only for about the past 10 years have satellites been used to record thickness; previous measurements had to rely on modeling, he said. “We do have a better handle on sea ice thickness now,” he said. The problem is that the precise record does not go very far into the past, he said.

The newly published study, which was co-authored by two of Labe’s UC-Irvine colleagues, is likely the first to come up with any quantified measurements showing how the atmosphere response to ice thinning, as opposed to the extent of the water that is covered by ice.

Low concentration of ice – spotty coverage of the water’s surface that leaves large areas of open water – will still play a much bigger role in creating warm temperatures, the new study finds. But if ice is thin, the amount of heat that seeps through it can cause up to a third of the warming that is caused by low ice concentration, the study found.

The biggest thin-ice effect comes from areas like the Barents, Kara and Bering seas that are on the edge of the Arctic, the study found. “It seems like the biggest impact to the atmosphere is when the sea ice is lost in the margins,” Labe said.

The Bering had record-low ice this winter — the lowest amount in more than 150 years of records — and as of mid-May, ice was almost entirely gone from the basin.

The melt has also been rapid north of the Bering Strait in the Chukchi Sea. As of May 22, in both the Chukchi and the Bering, “The ice extent is the lowest in the 40-year satellite record,” Rick Thoman, climate science and services manager for the National Weather Service, said in his monthly climate briefing, held Thursday. The Chukchi melt is faster even than that of last spring, and in both years May ice was “quite dramatically lower than anything else,” Thoman said.

The UC-Irvine study used simulations calculated with records from 1976 to 2005 and projections about ice conditions expected in the second half of the 21st century. A high-emissions scenario, with emissions assumed to remain at 2000 levels, is used.

While it found that thinner ice does influence the lower and middle levels of the atmosphere, potentially shifting the jet stream southward, the study found “no significant response” to loss of ice thickness in the stratosphere. That upper level is the site of the polar vortex, the counterclockwise flow of air around the low-pressure system above the North Pole. The study did find that lower sea ice concentration influences the stratosphere and strengthens the polar vortex.

== Task ==
Repeat everything further on word for word.

== Data ==
+++
Reaction energies, calculated (gas phase, 298.15 K, from a machine-learned potential, ±0.03 eV)

reaction: ΔH (eV) | Gibbs energy of reaction (eV)
Cc1cc(C(=O)O)on1 + ClCl (chlorine) ⇌ O=C(O)c1cc(CCl)no1 + Cl (hydrogen chloride): -1.064 | -1.041
Cc1cc(C(=O)O)on1 + CN (methylamine) ⇌ CNC(=O)c1cc(C)no1 + O (water): -0.471 | -0.453
Cc1cc(C(=O)O)on1 + CO (methanol) ⇌ COC(=O)c1cc(C)no1 + O (water): -0.214 | -0.168
Cc1cc(C(=O)O)on1 + C (methane) ⇌ Cc1cc(C)on1 + O=CO (formic acid): 0.114 | 0.019
Cc1cc(C(=O)O)on1 + O[N+](=O)[O-] (nitric acid) ⇌ Cc1noc(C(=O)O)c1[N+](=O)[O-] + O (water): -0.876 | -0.776
Cc1cc(C(=O)O)on1 + ClCl (chlorine) ⇌ Cc1noc(C(=O)O)c1Cl + Cl (hydrogen chloride): -1.047 | -1.026
N#CC1=CC(F)C1 + O (water) ⇌ NC(=O)C1=CC(F)C1: -0.774 | -0.311
N#CC1=CC(F)C1 + Cl (hydrogen chloride) ⇌ N#CC1CC(F)C1Cl: -0.796 | -0.326
N#CC1=CC(F)C1 + Br (hydrogen bromide) ⇌ N#CC1(Br)CC(F)C1: -0.734 | -0.257
N#CC1=CC(F)C1 + [H][H] (hydrogen) ⇌ N#CC1CC(F)C1: -1.463 | -1.074
N#CC1=CC(F)C1 + O (water) ⇌ N#CC1(O)CC(F)C1: -0.590 | -0.094
N#CC1=CC(F)C1 + O (water) ⇌ N#CC1CC(F)C1O: -0.680 | -0.179
N#CC1=CC(F)C1 + ClCl (chlorine) ⇌ N#CC1=CC(F)C1Cl + Cl (hydrogen chloride): -1.222 | -1.206
N#CC1=CC(F)C1 + C (methane) ⇌ C#N (hydrogen cyanide) + CC1=CC(F)C1: 0.245 | 0.222
CN(CC(N)=O)[N+](=O)[O-] + ClCl (chlorine) ⇌ NC(=O)CN(CCl)[N+](=O)[O-] + Cl (hydrogen chloride): -1.191 | -1.164
CN(CC(N)=O)[N+](=O)[O-] + ClCl (chlorine) ⇌ CN(C(Cl)C(N)=O)[N+](=O)[O-] + Cl (hydrogen chloride): -1.156 | -1.135
CN(CC(N)=O)[N+](=O)[O-] + C (methane) ⇌ CC(N)=O (acetamide) + CN(C)[N+](=O)[O-]: 0.151 | -0.014
CN(CC(N)=O)[N+](=O)[O-] + O (water) ⇌ CN(CC(=O)O)[N+](=O)[O-] + N (ammonia): 0.077 | 0.083
CN(CC(N)=O)[N+](=O)[O-] + C (methane) ⇌ CCN(C)[N+](=O)[O-] + NC=O (formamide): 0.319 | 0.213
COCc1cnn[nH]1 + O[N+](=O)[O-] (nitric acid) ⇌ COCc1[nH]nnc1[N+](=O)[O-] + O (water): -1.176 | -1.113
COCc1cnn[nH]1 + ClCl (chlorine) ⇌ ClCOCc1cnn[nH]1 + Cl (hydrogen chloride): -1.369 | -1.333
COCc1cnn[nH]1 + C (methane) ⇌ COC (dimethyl ether) + Cc1cnn[nH]1: 0.174 | 0.095
COCc1cnn[nH]1 + ClCl (chlorine) ⇌ COCc1[nH]nnc1Cl + Cl (hydrogen chloride): -1.166 | -1.156
COCc1cnn[nH]1 + ClCl (chlorine) ⇌ COC(Cl)c1cnn[nH]1 + Cl (hydrogen chloride): -1.369 | -1.342
CC(=O)c1coc(C)n1 + ClCl (chlorine) ⇌ Cc1nc(C(=O)CCl)co1 + Cl (hydrogen chloride): -1.046 | -1.019
CC(=O)c1coc(C)n1 + O[N+](=O)[O-] (nitric acid) ⇌ CC(=O)c1nc(C)oc1[N+](=O)[O-] + O (water): -0.721 | -0.667
CC(=O)c1coc(C)n1 + NO (hydroxylamine) ⇌ CC(=NO)c1coc(C)n1 + O (water): -0.510 | -0.418
CC(=O)c1coc(C)n1 + CN (methylamine) ⇌ CN=C(C)c1coc(C)n1 + O (water): -0.029 | 0.011
CC(=O)c1coc(C)n1 + ClCl (chlorine) ⇌ CC(=O)c1coc(CCl)n1 + Cl (hydrogen chloride): -1.013 | -0.983
CC(=O)c1coc(C)n1 + [H][H] (hydrogen) ⇌ Cc1nc(C(C)O)co1: -0.562 | -0.169
CC(=O)c1coc(C)n1 + C (methane) ⇌ CC=O (acetaldehyde) + Cc1coc(C)n1: 0.408 | 0.318
CC(=O)c1coc(C)n1 + O (water) ⇌ Cc1nc(C(C)(O)O)co1: -0.116 | 0.398
O=CC(CO)CC(=O)O + OO (hydrogen peroxide) ⇌ O=C(O)CC(CO)C(=O)O + O (water): -3.844 | -3.762
O=CC(CO)CC(=O)O + ClCl (chlorine) ⇌ O=CC(Cl)(CO)CC(=O)O + Cl (hydrogen chloride): -1.252 | -1.223
O=CC(CO)CC(=O)O ⇌ C=C(C=O)CC(=O)O + O (water): 0.282 | -0.232
O=CC(CO)CC(=O)O + ClCl (chlorine) ⇌ O=CC(CO)C(Cl)C(=O)O + Cl (hydrogen chloride): -1.054 | -1.055
O=CC(CO)CC(=O)O ⇌ O=CC(C=O)CC(=O)O + [H][H] (hydrogen): 0.860 | 0.455
O=CC(CO)CC(=O)O + C (methane) ⇌ CCO (ethanol) + O=CCCC(=O)O: 0.182 | 0.048
+++

== Answer ==
Reaction energies, calculated (gas phase, 298.15 K, from a machine-learned potential, ±0.03 eV)

reaction: ΔH (eV) | Gibbs energy of reaction (eV)
Cc1cc(C(=O)O)on1 + ClCl (chlorine) ⇌ O=C(O)c1cc(CCl)no1 + Cl (hydrogen chloride): -1.064 | -1.041
Cc1cc(C(=O)O)on1 + CN (methylamine) ⇌ CNC(=O)c1cc(C)no1 + O (water): -0.471 | -0.453
Cc1cc(C(=O)O)on1 + CO (methanol) ⇌ COC(=O)c1cc(C)no1 + O (water): -0.214 | -0.168
Cc1cc(C(=O)O)on1 + C (methane) ⇌ Cc1cc(C)on1 + O=CO (formic acid): 0.114 | 0.019
Cc1cc(C(=O)O)on1 + O[N+](=O)[O-] (nitric acid) ⇌ Cc1noc(C(=O)O)c1[N+](=O)[O-] + O (water): -0.876 | -0.776
Cc1cc(C(=O)O)on1 + ClCl (chlorine) ⇌ Cc1noc(C(=O)O)c1Cl + Cl (hydrogen chloride): -1.047 | -1.026
N#CC1=CC(F)C1 + O (water) ⇌ NC(=O)C1=CC(F)C1: -0.774 | -0.311
N#CC1=CC(F)C1 + Cl (hydrogen chloride) ⇌ N#CC1CC(F)C1Cl: -0.796 | -0.326
N#CC1=CC(F)C1 + Br (hydrogen bromide) ⇌ N#CC1(Br)CC(F)C1: -0.734 | -0.257
N#CC1=CC(F)C1 + [H][H] (hydrogen) ⇌ N#CC1CC(F)C1: -1.463 | -1.074
N#CC1=CC(F)C1 + O (water) ⇌ N#CC1(O)CC(F)C1: -0.590 | -0.094
N#CC1=CC(F)C1 + O (water) ⇌ N#CC1CC(F)C1O: -0.680 | -0.179
N#CC1=CC(F)C1 + ClCl (chlorine) ⇌ N#CC1=CC(F)C1Cl + Cl (hydrogen chloride): -1.222 | -1.206
N#CC1=CC(F)C1 + C (methane) ⇌ C#N (hydrogen cyanide) + CC1=CC(F)C1: 0.245 | 0.222
CN(CC(N)=O)[N+](=O)[O-] + ClCl (chlorine) ⇌ NC(=O)CN(CCl)[N+](=O)[O-] + Cl (hydrogen chloride): -1.191 | -1.164
CN(CC(N)=O)[N+](=O)[O-] + ClCl (chlorine) ⇌ CN(C(Cl)C(N)=O)[N+](=O)[O-] + Cl (hydrogen chloride): -1.156 | -1.135
CN(CC(N)=O)[N+](=O)[O-] + C (methane) ⇌ CC(N)=O (acetamide) + CN(C)[N+](=O)[O-]: 0.151 | -0.014
CN(CC(N)=O)[N+](=O)[O-] + O (water) ⇌ CN(CC(=O)O)[N+](=O)[O-] + N (ammonia): 0.077 | 0.083
CN(CC(N)=O)[N+](=O)[O-] + C (methane) ⇌ CCN(C)[N+](=O)[O-] + NC=O (formamide): 0.319 | 0.213
COCc1cnn[nH]1 + O[N+](=O)[O-] (nitric acid) ⇌ COCc1[nH]nnc1[N+](=O)[O-] + O (water): -1.176 | -1.113
COCc1cnn[nH]1 + ClCl (chlorine) ⇌ ClCOCc1cnn[nH]1 + Cl (hydrogen chloride): -1.369 | -1.333
COCc1cnn[nH]1 + C (methane) ⇌ COC (dimethyl ether) + Cc1cnn[nH]1: 0.174 | 0.095
COCc1cnn[nH]1 + ClCl (chlorine) ⇌ COCc1[nH]nnc1Cl + Cl (hydrogen chloride): -1.166 | -1.156
COCc1cnn[nH]1 + ClCl (chlorine) ⇌ COC(Cl)c1cnn[nH]1 + Cl (hydrogen chloride): -1.369 | -1.342
CC(=O)c1coc(C)n1 + ClCl (chlorine) ⇌ Cc1nc(C(=O)CCl)co1 + Cl (hydrogen chloride): -1.046 | -1.019
CC(=O)c1coc(C)n1 + O[N+](=O)[O-] (nitric acid) ⇌ CC(=O)c1nc(C)oc1[N+](=O)[O-] + O (water): -0.721 | -0.667
CC(=O)c1coc(C)n1 + NO (hydroxylamine) ⇌ CC(=NO)c1coc(C)n1 + O (water): -0.510 | -0.418
CC(=O)c1coc(C)n1 + CN (methylamine) ⇌ CN=C(C)c1coc(C)n1 + O (water): -0.029 | 0.011
CC(=O)c1coc(C)n1 + ClCl (chlorine) ⇌ CC(=O)c1coc(CCl)n1 + Cl (hydrogen chloride): -1.013 | -0.983
CC(=O)c1coc(C)n1 + [H][H] (hydrogen) ⇌ Cc1nc(C(C)O)co1: -0.562 | -0.169
CC(=O)c1coc(C)n1 + C (methane) ⇌ CC=O (acetaldehyde) + Cc1coc(C)n1: 0.408 | 0.318
CC(=O)c1coc(C)n1 + O (water) ⇌ Cc1nc(C(C)(O)O)co1: -0.116 | 0.398
O=CC(CO)CC(=O)O + OO (hydrogen peroxide) ⇌ O=C(O)CC(CO)C(=O)O + O (water): -3.844 | -3.762
O=CC(CO)CC(=O)O + ClCl (chlorine) ⇌ O=CC(Cl)(CO)CC(=O)O + Cl (hydrogen chloride): -1.252 | -1.223
O=CC(CO)CC(=O)O ⇌ C=C(C=O)CC(=O)O + O (water): 0.282 | -0.232
O=CC(CO)CC(=O)O + ClCl (chlorine) ⇌ O=CC(CO)C(Cl)C(=O)O + Cl (hydrogen chloride): -1.054 | -1.055
O=CC(CO)CC(=O)O ⇌ O=CC(C=O)CC(=O)O + [H][H] (hydrogen): 0.860 | 0.455
O=CC(CO)CC(=O)O + C (methane) ⇌ CCO (ethanol) + O=CCCC(=O)O: 0.182 | 0.048